60 Minutes Does Fawning Profile of Ground Zero Mosque Backers, Bashes

September 27th, 2010 12:59 PM
In a Sunday 60 Minutes story that gave a glowing portrayal of the real estate developer and imam behind the Ground Zero mosque, CBS anchor Scott Pelley also used the opportunity to smear opponents of the project: "...a national controversy with anger, passion, and more than a little misinformation. Opponents whipped up a fury, calling the project a grotesque mega-mosque tied to terrorism."Pelley…

MRC Study: ABC, CBS and NBC Tilt Ground Zero Mosque Debate by Smearing

September 15th, 2010 10:35 AM
By a wide margin — 66 percent to 29 percent, according to the most recent ABC News/ Washington Post poll — the public is opposed to building that proposed $100 million Islamic cultural center near the site of the destroyed World Trade Towers. This is not a lightly-held opinion: more than half (53%) told ABC news they are “strongly opposed” to building it near Ground Zero, vs. only 14 percent who…

=====
Computed electron affinities of radicals (gas phase, 298.15 K, machine-learned potential, ±0.5 kcal/mol):

radical	anion	electron affinity (kcal/mol)
COC(=O)[C](N)C1CC1	COC(=O)[C-](N)C1CC1	21.8
COC(=O)C([NH])C1CC1	COC(=O)C([NH-])C1CC1	29.4
=====
-- end --

Pelley's Pathetic Puffball: Mosque Developer Didn't Have Choice Of Whe

August 31st, 2010 7:35 AM
Could Scott Pelley possibly be this naive, or was he willingly playing the role of MSM cheerleader for the developer of the Ground Zero Mosque?In the course of a chummy interview of GZM developer Sharif El-Gamal aired on Sunday's 60 Minutes, Pelley produced a pearl.  Instead of asking a probing question, the CBS "reporter" served as an advocate for El-Gamal's position when it came to the siting…

Court Filings Show '60 Minutes' Hero Donziger Colluded with Ecuadoran

August 4th, 2010 3:35 PM
These are some of the outtakes that the Ecuadoran plaintiff lawyer Steve Donziger probably wished were left on the cutting room floor. Back in May 2009, CBS's "60 Minutes" featured a story on the legal conflict between Chevron and an eco-group called the Amazon Defense Coalition for $27.4 billion in so-called environmental damage in Ecuador's rain forest from then-Texaco Petroleum's (Texpet)…

CBS and NBC Delight in Al Franken's Sketch of Sessions: 'Suitable for

June 30th, 2010 8:26 PM
CBS and NBC took time Wednesday night to showcase Democratic Senator Al Franken's artistry -- not to scold Franken's frivolity, but to luxuriate in it. As CBS displayed Franken's drawing of Republican Senator Jeff  Sessions next to a picture of the Alabamian, fill-in anchor Scott Pelley admired what Franken had created during the hearing for Supreme Court nominee Elana Kagan:A look over Franken's…

60 Minutes Empathizes with Hillary Clinton’s Challenge After Bush, H

May 10th, 2010 1:02 AM
Before the media hoopla begins in a few hours for President Obama’s Supreme Court nominee, let me squeeze in a quick look at the flavor Sunday night’s fawning 60 Minutes profile of Secretary of State Hillary Clinton, which, after some questions about the Time Square botched bomber, framed her job around the challenge of fixing a world abused by George W. Bush and Condoleezza Rice, a situation…

Karl Rove Details Grievances of CBS's '60 Minutes' In New Book

May 6th, 2010 12:04 PM
On April 13, I reported on CBS 60 Minutes correspondent Steve Kroft complaining about the fact that Dick Cheney and Karl Rove have refused to appear on the program. I pointed to recent instances of 60 Minutes smearing both men as a possible cause of their unwillingness to be guests and found that one of those examples was referenced by Rove in his new book, Courage and Consequence. On February 24…

CBS's '60 Minutes' Highlights Illegal Immigrant 'Carnage' in All-Amer

May 3rd, 2010 4:48 PM
In wake of Arizona's new immigration law, CBS 60 Minutes anchor Scott Pelley fretted over illegal immigrants entering the United States by swimming across California's All-American Canal: "a national moat on our southern border, and hundreds of people have perished in its waters. It is a carnage that has gone mostly unnoticed because many of the victims are buried without their names." [Audio…

Procrastination? Columbia Journalism Review Finds Flaws with '60 Minut

April 14th, 2010 10:19 PM
Well, it only took them nearly a year to tackle this breakdown journalistic ethics, but the Columbia Journalism Review (CJR) took on a CBS "60 Minutes" segment that aired back in May 2009. Nonetheless, an analysis by Martha M. Hamilton posted on the CJR Web site on April 14 found several flaws with a May 3, 2009, segment (critiqued by the Business & Media Institute on May 4, 2009). According…

<<<
Computed positions (Å), relaxed molecules. Atoms in the order of the SMILES, hydrogens last

19
C8H5F3O2S
O 0.089 2.020 -1.463
C -0.297 1.128 -0.738
C -0.775 1.432 0.684
C 0.105 0.834 1.754
O -0.231 -0.043 2.504
C 1.533 1.414 1.859
F 1.488 2.746 1.946
F 2.221 1.097 0.759
F 2.176 0.945 2.910
C -0.342 -0.268 -1.174
C -0.794 -1.378 -0.495
C -0.666 -2.562 -1.257
C -0.123 -2.321 -2.492
S 0.235 -0.673 -2.742
H -0.780 2.516 0.779
H -1.776 1.035 0.836
H -1.190 -1.345 0.509
H -0.959 -3.541 -0.914
H 0.085 -3.038 -3.268

Bonds of each atom but hydrogen, with their lengths:
O1: C2 1.213
C2: O1 1.213, C3 1.531, C10 1.463
C3: C2 1.531, C4 1.509, H15 1.088, H16 1.088
C4: C3 1.509, O5 1.202, C6 1.545
O5: C4 1.202
C6: C4 1.545, F7 1.336, F8 1.336, F9 1.318
F7: C6 1.336
F8: C6 1.336
F9: C6 1.318
C10: C2 1.463, C11 1.377, S14 1.719
C11: C10 1.377, C12 1.414, H17 1.080
C12: C11 1.414, C13 1.370, H18 1.078
C13: C12 1.370, S14 1.705, H19 1.077
S14: C10 1.719, C13 1.705

Double bonds: O1=C2, C4=O5
Aromatic bonds: C10:C11, C10:S14, C11:C12, C12:C13, C13:S14

SMILES: O=C(CC(=O)C(F)(F)F)c1cccs1

---

12
C2H7BrOSi
O 0.051 2.290 0.716
C 0.440 0.939 0.637
C -0.505 0.087 -0.188
Si -0.059 -1.741 -0.249
Br -0.495 0.746 -2.041
H 0.032 2.637 -0.180
H 1.458 0.840 0.251
H 0.427 0.562 1.662
H -1.529 0.243 0.147
H 1.307 -1.875 -0.785
H -1.023 -2.455 -1.099
H -0.105 -2.275 1.129

Bonds of each atom but hydrogen, with their lengths:
O1: C2 1.408, H6 0.961
C2: O1 1.408, C3 1.516, H7 1.093, H8 1.092
C3: C2 1.516, Si4 1.883, Br5 1.967, H9 1.089
Si4: C3 1.883, H10 1.474, H11 1.470, H12 1.479
Br5: C3 1.967

SMILES: OC[C@H]([SiH3])Br

-----

Computed conformers (isolated molecules, atoms numbered as in the SMILES, hydrogens last, machine-learned potential, ±0.004 eV):

C[C@@H](C(F)(F)F)[C@](C)(S)n1nnc(/C=N/O)n1:

conformer: shape | relative energy (eV)
- 1: C1-C2-C3-F4 172°; C1-C2-C7-C8 -75°; C2-C7-S9-H25 -62°; C2-C7-N10-N11 -113°; N12-C13-C14-N15 -178° | 0.000
- 2: C1-C2-C3-F4 50°; C1-C2-C7-C8 -76°; C2-C7-S9-H25 -62°; C2-C7-N10-N11 64°; N12-C13-C14-N15 -178° | 0.029
- 3: C1-C2-C3-F4 51°; C1-C2-C7-C8 -75°; C2-C7-S9-H25 -61°; C2-C7-N10-N11 -111°; N12-C13-C14-N15 2° | 0.032
- 4: C1-C2-C3-F4 174°; C1-C2-C7-C8 54°; C2-C7-S9-H25 -68°; C2-C7-N10-N11 117°; N12-C13-C14-N15 178° | 0.040
- 5: C1-C2-C3-F4 176°; C1-C2-C7-C8 -69°; C2-C7-S9-H25 -171°; C2-C7-N10-N11 -133°; N12-C13-C14-N15 179° | 0.059

CC(=O)[C@@]1(O)[C@@H](C(=O)O)O[C@@H]2CCCNC[C@@]21S:

- 1: C1-C2-C4-O5 -169°; C2-C4-O5-H22 1°; C4-C6-C7-O8 -49°; C6-C7-O9-H24 -4°; C16-C17-S18-H35 -56°; hydrogen bond O5-H···O3 1.89 Å; hydrogen bond O9-H···O10 1.92 Å | 0.000
- 2: C1-C2-C4-O5 -170°; C2-C4-O5-H22 -4°; C4-C6-C7-O8 -6°; C6-C7-O9-H24 179°; C16-C17-S18-H35 -58°; hydrogen bond O5-H···O3 1.88 Å | 0.030
- 3: C1-C2-C4-O5 12°; C2-C4-O5-H22 68°; C4-C6-C7-O8 -54°; C6-C7-O9-H24 -7°; C16-C17-S18-H35 21°; hydrogen bond O9-H···O10 2.00 Å | 0.070
- 4: C1-C2-C4-O5 -179°; C2-C4-O5-H22 0°; C4-C6-C7-O8 107°; C6-C7-O9-H24 177°; C16-C17-S18-H35 44°; hydrogen bond O5-H···O3 1.87 Å | 0.073
- 5: C1-C2-C4-O5 -175°; C2-C4-O5-H22 0°; C4-C6-C7-O8 108°; C6-C7-O9-H24 178°; C16-C17-S18-H35 162°; hydrogen bond O5-H···O3 1.88 Å | 0.124
>>>
Back to the text.

'60 Minutes' Promotes $27-Billion Leftist 'Fraud' Efforts Against Chev

May 4th, 2009 7:34 AM
When $27 billion is at stake, some companies would pay big bucks to win a PR battle, but one side of an environmental lawsuit doesn't have to, since CBS is pushing its position for free. On CBS's May 3 "60 Minutes," correspondent Scott Pelley, who once compared global-warming skepticism to Holocaust denial, gave the plaintiff of a $27-billion frivolous lawsuit against Chevron a public relations…

CBS’s Pelley Blames Coal Industry for Global Warming

April 27th, 2009 4:45 PM
On Sunday’s CBS ‘60 Minutes,’ anchor Scott Pelley, who once remarked that global warming critics were the equivalent of Holocaust deniers, identified the American coal industry as one of the main culprits of climate change: "The future of our climate might be summed up in one question, what do we do about coal? Coal generates nearly half the electricity in the United States and in the world. But…

Mark Levin Takes On Media Bias in New Book

March 25th, 2009 11:34 AM
In his newly released book ‘Liberty and Tyranny’ author Mark Levin criticizes the mainstream media for its systematic support of left-wing causes. In chapter 8, entitled "On Enviro-Statism," Levin focuses on the media’s slanted coverage of global warming and points out its confusion on the subject:In 1975, scientists again raised the specter of global cooling. A famous article appearing in…

Pelley Can't See Palin as President, Kroft Insists It's 'Fact' Being B

September 21st, 2008 9:46 PM
Three Sundays ago, in a 60 Minutes interview CBS's Steve Kroft cued up Barack Obama with Sarah Palin's presumed lack of qualifications compared to him: “Does the fact that he chose as his Vice President someone who has less experience than you take that weapon out of his arsenal?” But on Sunday night, in a 60 Minutes devoted to new interviews with both Obama and John McCain, Scott Pelley also hit…

CBS’s Pelley: ‘Tens of Thousands of Innocent Iraqis’ Killed Duri

September 8th, 2008 3:27 PM
While interviewing Washington Post associate editor Bob Woodward on Sunday’s 60 Minutes about his latest book on the Bush Administration’s handling of the Iraq war, The War Within, anchor Scott Pelley described how: "Another part of that story, according to Woodward, is the president's frustration with the attitude of the Iraqi people." Woodward explained: "He has a meeting at the Pentagon with a…